# Given
<<<
## Conformers, computed (isolated molecules, atoms numbered as in the SMILES, hydrogens last, from a machine-learned potential, ±0.004 eV)

### O[C@@H]1[C@H](CNc2cccnc2)CS[C@@H]1/N=C\[C@@H]1NC[C@H]2NCC[C@H]12

| conformer | shape | relative energy (eV) |
| --- | --- | --- |
| 1 | H25-O1-C2-C3 146°; C2-C3-C4-N5 -67°; C3-C4-N5-C6 176°; C4-N5-C6-C7 18°; S13-C14-N15-C16 82°; hydrogen bond O1-H···N15 1.93 Å; hydrogen bond N5-H···O1 2.00 Å | 0.000 |
| 2 | H25-O1-C2-C3 86°; C2-C3-C4-N5 177°; C3-C4-N5-C6 -63°; C4-N5-C6-C7 161°; S13-C14-N15-C16 76°; hydrogen bond O1-H···N15 2.07 Å | 0.101 |
| 3 | H25-O1-C2-C3 151°; C2-C3-C4-N5 176°; C3-C4-N5-C6 175°; C4-N5-C6-C7 -164°; S13-C14-N15-C16 69°; hydrogen bond O1-H···N15 2.00 Å | 0.117 |
| 4 | H25-O1-C2-C3 85°; C2-C3-C4-N5 167°; C3-C4-N5-C6 172°; C4-N5-C6-C7 20°; S13-C14-N15-C16 73°; hydrogen bond O1-H···N15 2.08 Å | 0.138 |

### CP(C)[P@@H]Cc1ccc(Cl)cc1

| conformer | shape | relative energy (eV) |
| --- | --- | --- |
| 1 | C1-P2-P4-C5 -88°; P2-P4-C5-C6 48°; P4-C5-C6-C7 -97° | 0.000 |
| 2 | C1-P2-P4-C5 -159°; P2-P4-C5-C6 -65°; P4-C5-C6-C7 105° | 0.010 |
| 3 | C1-P2-P4-C5 -25°; P2-P4-C5-C6 -76°; P4-C5-C6-C7 126° | 0.071 |
| 4 | C1-P2-P4-C5 -174°; P2-P4-C5-C6 169°; P4-C5-C6-C7 82° | 0.079 |
| 5 | C1-P2-P4-C5 -74°; P2-P4-C5-C6 -79°; P4-C5-C6-C7 -79° | 0.088 |

### C#CC[C@@H]1CC[C@@H]1C(C)C

| conformer | shape | relative energy (eV) |
| --- | --- | --- |
| 1 | C2-C3-C4-C5 -73°; C6-C7-C8-C9 61° | 0.000 |
| 2 | C2-C3-C4-C5 179°; C6-C7-C8-C9 175° | 0.034 |
| 3 | C2-C3-C4-C5 43°; C6-C7-C8-C9 59° | 0.036 |
| 4 | C2-C3-C4-C5 -61°; C6-C7-C8-C9 -177° | 0.090 |
| 5 | C2-C3-C4-C5 -171°; C6-C7-C8-C9 -177° | 0.093 |


## Computed molecules in contact (gas phase, best geometry found, against the relaxed molecules far apart, machine-learned potential, ±0.4 kJ/mol)

pair                           binding energy (kJ/mol)  closest contact
C=CN(C)CF with Oc1ccccc1       29                       F···H 1.92 Å
c1cnc[nH]1 with CSSC           22                       N···H 2.52 Å
O=C=CCF with CCO               23                       F···H 2.04 Å
Fc1cnco1 with c1ccsc1          14                       C···C 3.26 Å
C/C=C/Br with NC=O             21                       C···H 2.51 Å
CC(C)CCF with C1CO1            10                       H···O 2.56 Å
O=CC/C=N/O with CC#N           27                       O···H 2.54 Å
NC[C@@H](Cl)C[SiH3] with CC=O  16                       H···H 2.44 Å


## Calculated conformers (isolated molecules, atoms numbered as in the SMILES, hydrogens last, machine-learned potential, ±0.4 kJ/mol)

### C=C[C@@H]1C[C@@H](N(C)N)[C@@]2(NC(=O)[C@H]3CCNC3)COCC[C@H]12

conformer: shape | energy above the lowest (kJ/mol)
1: C1-C2-C3-C4 -133°; C4-C5-N6-C7 -79°; C5-N6-N8-H33 157°; C5-C9-N10-C11 71°; C9-N10-C11-O12 -16°; C5 on C9 equatorial; N10 on C9 axial; C3 on C22 equatorial | 0.00
2: C1-C2-C3-C4 -134°; C4-C5-N6-C7 -80°; C5-N6-N8-H33 157°; C5-C9-N10-C11 72°; C9-N10-C11-O12 -16°; C5 on C9 equatorial; N10 on C9 axial; C3 on C22 equatorial | 0.53
3: C1-C2-C3-C4 2°; C4-C5-N6-C7 -39°; C5-N6-N8-H33 -81°; C5-C9-N10-C11 69°; C9-N10-C11-O12 -1°; C5 on C9 equatorial; N10 on C9 axial; C3 on C22 equatorial | 0.75
4: C1-C2-C3-C4 -131°; C4-C5-N6-C7 -153°; C5-N6-N8-H33 160°; C5-C9-N10-C11 73°; C9-N10-C11-O12 -14°; C5 on C9 equatorial; N10 on C9 axial; C3 on C22 equatorial | 4.66
>>>

# Exercise
Copy the lines before this exactly.

# Solution
## Conformers, computed (isolated molecules, atoms numbered as in the SMILES, hydrogens last, from a machine-learned potential, ±0.004 eV)

### O[C@@H]1[C@H](CNc2cccnc2)CS[C@@H]1/N=C\[C@@H]1NC[C@H]2NCC[C@H]12

| conformer | shape | relative energy (eV) |
| --- | --- | --- |
| 1 | H25-O1-C2-C3 146°; C2-C3-C4-N5 -67°; C3-C4-N5-C6 176°; C4-N5-C6-C7 18°; S13-C14-N15-C16 82°; hydrogen bond O1-H···N15 1.93 Å; hydrogen bond N5-H···O1 2.00 Å | 0.000 |
| 2 | H25-O1-C2-C3 86°; C2-C3-C4-N5 177°; C3-C4-N5-C6 -63°; C4-N5-C6-C7 161°; S13-C14-N15-C16 76°; hydrogen bond O1-H···N15 2.07 Å | 0.101 |
| 3 | H25-O1-C2-C3 151°; C2-C3-C4-N5 176°; C3-C4-N5-C6 175°; C4-N5-C6-C7 -164°; S13-C14-N15-C16 69°; hydrogen bond O1-H···N15 2.00 Å | 0.117 |
| 4 | H25-O1-C2-C3 85°; C2-C3-C4-N5 167°; C3-C4-N5-C6 172°; C4-N5-C6-C7 20°; S13-C14-N15-C16 73°; hydrogen bond O1-H···N15 2.08 Å | 0.138 |

### CP(C)[P@@H]Cc1ccc(Cl)cc1

| conformer | shape | relative energy (eV) |
| --- | --- | --- |
| 1 | C1-P2-P4-C5 -88°; P2-P4-C5-C6 48°; P4-C5-C6-C7 -97° | 0.000 |
| 2 | C1-P2-P4-C5 -159°; P2-P4-C5-C6 -65°; P4-C5-C6-C7 105° | 0.010 |
| 3 | C1-P2-P4-C5 -25°; P2-P4-C5-C6 -76°; P4-C5-C6-C7 126° | 0.071 |
| 4 | C1-P2-P4-C5 -174°; P2-P4-C5-C6 169°; P4-C5-C6-C7 82° | 0.079 |
| 5 | C1-P2-P4-C5 -74°; P2-P4-C5-C6 -79°; P4-C5-C6-C7 -79° | 0.088 |

### C#CC[C@@H]1CC[C@@H]1C(C)C

| conformer | shape | relative energy (eV) |
| --- | --- | --- |
| 1 | C2-C3-C4-C5 -73°; C6-C7-C8-C9 61° | 0.000 |
| 2 | C2-C3-C4-C5 179°; C6-C7-C8-C9 175° | 0.034 |
| 3 | C2-C3-C4-C5 43°; C6-C7-C8-C9 59° | 0.036 |
| 4 | C2-C3-C4-C5 -61°; C6-C7-C8-C9 -177° | 0.090 |
| 5 | C2-C3-C4-C5 -171°; C6-C7-C8-C9 -177° | 0.093 |


## Computed molecules in contact (gas phase, best geometry found, against the relaxed molecules far apart, machine-learned potential, ±0.4 kJ/mol)

pair                           binding energy (kJ/mol)  closest contact
C=CN(C)CF with Oc1ccccc1       29                       F···H 1.92 Å
c1cnc[nH]1 with CSSC           22                       N···H 2.52 Å
O=C=CCF with CCO               23                       F···H 2.04 Å
Fc1cnco1 with c1ccsc1          14                       C···C 3.26 Å
C/C=C/Br with NC=O             21                       C···H 2.51 Å
CC(C)CCF with C1CO1            10                       H···O 2.56 Å
O=CC/C=N/O with CC#N           27                       O···H 2.54 Å
NC[C@@H](Cl)C[SiH3] with CC=O  16                       H···H 2.44 Å


## Calculated conformers (isolated molecules, atoms numbered as in the SMILES, hydrogens last, machine-learned potential, ±0.4 kJ/mol)

### C=C[C@@H]1C[C@@H](N(C)N)[C@@]2(NC(=O)[C@H]3CCNC3)COCC[C@H]12

conformer: shape | energy above the lowest (kJ/mol)
1: C1-C2-C3-C4 -133°; C4-C5-N6-C7 -79°; C5-N6-N8-H33 157°; C5-C9-N10-C11 71°; C9-N10-C11-O12 -16°; C5 on C9 equatorial; N10 on C9 axial; C3 on C22 equatorial | 0.00
2: C1-C2-C3-C4 -134°; C4-C5-N6-C7 -80°; C5-N6-N8-H33 157°; C5-C9-N10-C11 72°; C9-N10-C11-O12 -16°; C5 on C9 equatorial; N10 on C9 axial; C3 on C22 equatorial | 0.53
3: C1-C2-C3-C4 2°; C4-C5-N6-C7 -39°; C5-N6-N8-H33 -81°; C5-C9-N10-C11 69°; C9-N10-C11-O12 -1°; C5 on C9 equatorial; N10 on C9 axial; C3 on C22 equatorial | 0.75
4: C1-C2-C3-C4 -131°; C4-C5-N6-C7 -153°; C5-N6-N8-H33 160°; C5-C9-N10-C11 73°; C9-N10-C11-O12 -14°; C5 on C9 equatorial; N10 on C9 axial; C3 on C22 equatorial | 4.66

Why do babies grunt in respiratory distress?

Why do babies grunt in respiratory distress?

This is a sound made by a baby who is having trouble breathing. The baby grunts to try to keep air in the lungs to help build up the oxygen level. Another sound may be a moan or sigh when exhaling.

Is respiratory grunting normal in newborns?

Respiratory distress in the newborn is recognized as one or more signs of increased work of breathing, such as tachypnea, nasal flaring, chest retractions, or grunting. (1)(15) Normally, the newborn’s respiratory rate is 30 to 60 breaths per minute.

How long does it take a baby to recover from RDS?

Many babies with milder symptoms get better in 3–4 days. Those who are very premature may take longer to recover.

What are three signs of respiratory distress in the newborn?

Babies who have RDS may show these signs:

  • Fast breathing very soon after birth.
  • Grunting “ugh” sound with each breath.
  • Changes in color of lips, fingers and toes.
  • Flaring (widening) of the nostrils with each breath.
  • Chest retractions. Skin over the breastbone and ribs pulls in during breathing.

Why is my baby grunting so much?

Most grunting is totally normal. These funny sounds are usually related to your baby’s digestion, and are a result of gas, pressure in the belly, or the production of a bowel movement. In the first few months of life, digestion is a new and difficult task. Many babies grunt from this mild discomfort.

Why is my baby grunting and stretching?

Newborn grunting is usually related to digestion. Your baby is simply getting used to mother’s milk or formula. They may have gas or pressure in their stomach that makes them feel uncomfortable, and they haven’t learned yet how to move things through.

Why is my 2 week old grunting so much?

Why do C section babies have breathing problems?

Babies delivered by C-section (without labor) are more likely to have this condition. This is because without the hormone changes of labor the fluid in the lungs is still there. The baby has to work to reabsorb it after birth. Babies of moms with asthma and diabetes may also be more likely to have this condition.

Why does my baby always make grunting noises?

What is neonatal grunting?

Grunting is an expiratory noise made by neonates with respiratory problems. It generally occurs throughout the expiratory phase of breathing, and represents breath against a partially closed glottis.

How can I help my baby stop grunting?

The grunting often stops when the newborn learns to relax their pelvic floor and the stomach muscles strengthen. This usually happens at a few months of age. If the baby seems to have trouble passing stool, rubbing petroleum jelly on their anus can help.

What is newborn respiratory distress syndrome (RDS)?

Respiratory Distress Syndrome: Newborn Respiratory distress syndrome (RDS) occurs in premature babies whose lungs are not fully developed. The earlier the infant is born, the more likely it is for the baby to have RDS and to need extra oxygen and help breathing. RDS is caused by the baby not having enough surfactant in the lungs.

When does RDS get worse in a baby?

It can cause babies to need extra oxygen and help with breathing. RDS occurs most often in babies born before the 28th week of pregnancy and can be a problem for babies born before 37 weeks of pregnancy. RDS typically gets worse over the first 2 to 3 days.

What are the signs of respiratory syncytial dysfunction (RDS)?

Babies who have RDS may show these signs: Fast breathing very soon after birth Grunting “ugh” sound with each breath Changes in color of lips, fingers and toes

How do you treat RDS in newborns?

Treatment for RDS may include: Placing a breathing tube into your baby’s windpipe (trachea) Having a ventilator breathe for the baby. Extra oxygen (supplemental oxygen) Continuous positive airway pressure (CPAP). This is a breathing machine that pushes a continuous flow of air or oxygen to the airways.
